Thursday, December 19, 2024

Non-responsive newspaper publishers

 I'm going to name two, both of whose positions — ME or similar — I saw on Journalism Jobs.

First, the Marysville (California) Appeal-Democrat. I noticed the opening about 10 days after they said "looking to fill immediately" but thought I would apply anyway, with a query as part of that. Marysville not the ideal place due to climate change; the Central Valley is going to get even more roasting in the future, and I don't know what Marysville's particular wildfire susceptibility is.

Flip side? Near Sacto, and not that pricey for California.

My query? That was a multi-part one, all related to pay being hourly, not salaried. I first wanted to know if this was due to some California state wage and hour law. I secondly wanted to know how they handled OT for the position.

Never heard back.

Second? The Emporia Gazette, home of William Allen White, and still owned by the White family, was looking for a "news and online" editor. Seemed to walk, talk and quack like an ME, but, the parent company, owning half a dozen or so papers in northeast and north central Kansas, may have consolidated management levels, and so, it's only one ME over the group, which would raise salary questions.

Anyway, this paper also said "looking to hire immediately," and wanted references as part of initial application. I generally don't do that, and per above, Marysville didn't ask. Without mentioning them by name, I mentioned "another newspaper" not wanting that, and told the Emporia publisher I wasn't attaching them.

No response. That said, the current news/online editor looked like they might also be adjunct faculty at Emporia State. Her LinkedIn and other items indicate she is there in some capacity, whether adjunct or graduate teaching assistant, after getting an MA, possibly as a second-career grad student, seven years ago.

Also, an old e-edition has two other county newspapers, from other counties, bundled with the Gazette. Also per that e-edition, they don't charge extra for out-of-county print subs; only out of state.

Pasted in at this point: simulation data
'''
Crystal structures of Mg14HfBO16 (calculated, ±5 kcal/mol)

a) P4mm, 307.3 Å³ per formula unit, relative energy 3.1 kcal/mol; a = 8.562 Å, c = 4.191 Å
   Hf: 6 O at 2.10–2.14 Å
   Mg: 6 O at 1.95–2.26 Å
   B: 1 O at 1.33 Å
   O: 4 to 6 Mg at 1.95–2.26 Å, 0 to 2 Hf at 2.10–2.14 Å, 0 to 1 B at 1.33 Å
b) Pmm2, 307.7 Å³ per formula unit, relative energy 0.0 kcal/mol; a = 8.551 Å, b = 8.586 Å, c = 4.190 Å
   Hf: 6 O at 2.02–2.22 Å
   Mg: 6 O at 1.96–2.35 Å
   B: 1 O at 1.34 Å
   O: 4 to 6 Mg at 1.96–2.35 Å, 0 to 2 Hf at 2.02–2.22 Å, 0 to 1 B at 1.34 Å

* * *

Crystal structures of BaHfS3 (±3 kJ/mol)

a) Pnma, 120.8 Å³ per formula unit, relative energy 5.4 kJ/mol
   Ba: 10 S at 3.13–3.90 Å
   Hf: 6 S at 2.51 Å
   S: 2 Hf at 2.51 Å, 4 Ba at 3.13–3.90 Å
   S: 2 Hf at 2.52 Å, 3 Ba at 3.14–3.39 Å
b) Pm-3m, 122.3 Å³ per formula unit, relative energy 23.2 kJ/mol
   Ba: 12 S at 3.51 Å
   Hf: 6 S at 2.48 Å
   S: 2 Hf at 2.48 Å, 4 Ba at 3.51 Å
c) Pnma, 118.6 Å³ per formula unit, relative energy 0.0 kJ/mol
   Ba: 9 S at 3.14–3.65 Å
   Hf: 6 S at 2.42–2.63 Å
   S: 2 Hf at 2.56 Å, 3 Ba at 3.22–3.27 Å
   S: 3 Hf at 2.59–2.63 Å, 2 Ba at 3.28–3.65 Å
   S: 1 Hf at 2.42 Å, 4 Ba at 3.14 Å

* * *

Relaxed crystal structures (±0.03 eV per atom)

### Ba2Hf7O16
Space group R-3 (No. 148), 75 atoms in the conventional cell
Cell: a = 6.420 Å, c = 26.962 Å
Ba ×6 at 0.0000 0.0000 0.6661
Hf ×3 at 0.6667 0.3333 0.3333
Hf ×18 at 0.0339 0.3363 0.4497
O ×6 at 0.3333 0.6667 0.4327
O ×18 at 0.9353 0.3382 0.3782
O ×18 at 0.0598 0.3809 0.5294
O ×6 at 0.0000 0.0000 0.5674
Volume 320.8 Å³ per formula unit, formation energy -94.48 eV per formula unit

### BaHfP2O8
Space group C2/m (No. 12), 24 atoms in the conventional cell
Cell: a = 8.464 Å, b = 5.289 Å, c = 7.857 Å, β = 93.48 °
Ba ×2 at 0.0000 0.0000 0.5000
Hf ×2 at 0.0000 0.0000 0.0000
P ×4 at 0.1351 0.5000 0.7808
O ×8 at 0.9673 0.2633 0.1906
O ×4 at 0.2693 0.5000 0.9194
O ×4 at 0.1878 0.5000 0.6012
Volume 175.6 Å³ per formula unit, formation energy -38.58 eV per formula unit

### Ba2PrHfO6
Space group Fm-3m (No. 225), 40 atoms in the conventional cell
Cell: a = 8.553 Å
Ba ×8 at 0.2500 0.2500 0.2500
Pr ×4 at 0.0000 0.0000 0.5000
Hf ×4 at 0.0000 0.5000 0.5000
O ×24 at 0.2429 0.5000 0.5000
Volume 156.4 Å³ per formula unit, formation energy -34.65 eV per formula unit

### BaSrPrHfO6
Space group F-43m (No. 216), 40 atoms in the conventional cell
Cell: a = 8.508 Å
Ba ×4 at 0.2500 0.7500 0.2500
Sr ×4 at 0.7500 0.2500 0.7500
Pr ×4 at 0.0000 0.0000 0.0000
Hf ×4 at 0.0000 0.0000 0.5000
O ×24 at 0.7430 0.0000 0.0000
Volume 154.0 Å³ per formula unit, formation energy -34.15 eV per formula unit

* * *

Relaxed crystal structures (±0.7 kcal/mol per atom)

### Ba6HfO8
Space group Fm-3m (No. 225), 60 atoms in the conventional cell
Cell: a = 10.707 Å
Ba ×24 at 0.0000 0.7500 0.2500; neighbours 6 O at 2.68–2.73 Å
Hf ×4 at 0.0000 0.0000 0.5000; neighbours 6 O at 2.14 Å
O ×24 at 0.7001 0.0000 0.0000; neighbours 1 Hf at 2.14 Å, 4 Ba at 2.73 Å
O ×8 at 0.7500 0.7500 0.7500; neighbours 6 Ba at 2.68 Å
Volume 306.8 Å³ per formula unit, formation energy -1070 kcal/mol

---

### OsS2
Space group Pa-3 (No. 205), 12 atoms in the conventional cell
Cell: a = 5.603 Å
Os ×4 at 0.5000 0.0000 0.0000; neighbours 6 S at 2.34 Å
S ×8 at 0.8857 0.6143 0.3857; neighbours 1 S at 2.22 Å, 3 Os at 2.34 Å
Volume 44.0 Å³ per formula unit, formation energy -33 kcal/mol

---

### Ca2FeWO6
Space group P-1 (No. 2), 10 atoms in the conventional cell
'''
-- end --


Update, Jan. 4, 2025: I have a backdoor answer on a third job — readvertised. AND? The original posting said "$80-100,000" on pay versus $75-$85K on this. (JournalismJobs deletes original postings when a position is readvertised, so I'm going by memory.) Yikes. Is Swift in that much trouble as a corporation, even with all that high-end real estate having been advertised in many of its papers? That said, Steamboat's e-edition, at least compared to what I remember 18 months ago on print issues of Vail, Aspen and even Glenwood, didn't have THAT many ads. Also, for allegedly being in such a hurry to fill the position, they're not, if they readvertised. And, from what I've heard, two weeks after that readvertisement, gotten an internal candidate to accept. Whether the paper set out to do that or not, it comes off as "resume skimming," something I've been a targeted part of before.

Always remember that the newspaper biz remains very capitalistic.

Update, Feb. 10: A second newspaper in this chain has also readvertised. Stand by for internal candidate being hired, even though it had just two staff writers and one was in process of moving out of the area? Or maybe Granby poached one of Steamboat's staffers? Since this is a month later, I don't trust my memory, but it may be the same pay as first ad.

Thursday, December 05, 2024

So, what does Muck Rack do to verify journos who don't have Twitter?

 I have a Muck Rack account. And, the Twitter account currently associated it was permabanned, i.e. "suspended," back in the Ice Balls Jack Dorsey days.

Well, what was my primary Twitter account until a month ago was originally locked until I delete six tweets in the Elmo Musk vs Ken Klippenstein world.

Ain't doing that, and two tertiary accounts of mine may just whither on the vine, since TweetDeck is no longer free.

Elmo's minions eventually unlocked my Twitter again, but the idea still stands?

So, that's more than just rhetorical. And, doesn't it show how behind the times Muck Rack is?